**Data**
/*
## Relaxed crystal structures (computed, ±0.05 eV per atom)

Er2Ge2S7
Space group Cmc2_1 (No. 36), 44 atoms in the conventional cell
Cell: a = 9.974 Å, b = 15.621 Å, c = 6.037 Å
Er ×8 at 0.7123 0.8869 0.8062; neighbours 9 S at 2.68–3.65 Å
Ge ×4 at 0.5000 0.5424 0.6225; neighbours 4 S at 2.18–2.37 Å
Ge ×4 at 0.5000 0.1809 0.8784; neighbours 4 S at 2.18–2.24 Å
S ×8 at 0.7948 0.0639 0.7338; neighbours 1 Ge at 2.18 Å, 3 Er at 2.82–3.63 Å
S ×4 at 0.5000 0.4030 0.7555; neighbours 2 Ge at 2.32–2.37 Å, 2 Er at 2.90 Å
S ×8 at 0.6783 0.7584 0.5170; neighbours 1 Ge at 2.18 Å, 2 Er at 2.68–2.82 Å
S ×4 at 0.5000 0.9469 0.5464; neighbours 1 Ge at 2.24 Å, 4 Er at 2.80–3.65 Å
S ×4 at 0.5000 0.1816 0.5152; neighbours 1 Ge at 2.19 Å, 2 Er at 2.69 Å
Volume 235.1 Å³ per formula unit, formation energy -13.80 eV per formula unit

K6Sn2Se7
Space group P2_1/c (No. 14), 120 atoms in the conventional cell
Cell: a = 16.860 Å, b = 12.193 Å, c = 19.564 Å, β = 102.49 °
K ×4 at 0.8496 0.0472 0.6872; neighbours 6 Se at 3.24–3.60 Å
K ×4 at 0.3752 0.1143 0.9464; neighbours 7 Se at 3.31–4.16 Å
K ×4 at 0.7568 0.8404 0.2584; neighbours 6 Se at 3.28–4.11 Å
K ×4 at 0.6919 0.3275 0.5217; neighbours 6 Se at 3.17–3.49 Å
K ×4 at 0.8743 0.0787 0.1692; neighbours 6 Se at 3.21–3.47 Å
K ×4 at 0.8547 0.0575 0.4204; neighbours 7 Se at 3.28–3.91 Å
K ×4 at 0.5070 0.2213 0.1291; neighbours 6 Se at 3.15–3.60 Å
K ×4 at 0.2786 0.0549 0.1540; neighbours 6 Se at 3.29–3.72 Å
K ×4 at 0.9556 0.7751 0.6945; neighbours 6 Se at 3.10–3.86 Å
K ×4 at 0.5304 0.9972 0.2686; neighbours 7 Se at 3.32–4.15 Å
K ×4 at 0.6397 0.9800 0.5317; neighbours 6 Se at 3.22–4.09 Å
K ×4 at 0.9376 0.3906 0.4481; neighbours 6 Se at 3.23–4.08 Å
Sn ×4 at 0.7132 0.2362 0.2561; neighbours 4 Se at 2.48–2.59 Å
Sn ×4 at 0.5342 0.2728 0.3723; neighbours 4 Se at 2.47–2.57 Å
Sn ×4 at 0.0153 0.2116 0.6053; neighbours 4 Se at 2.49–2.61 Å
Sn ×4 at 0.1962 0.2531 0.4900; neighbours 4 Se at 2.49–2.59 Å
Se ×4 at 0.5138 0.1816 0.4811; neighbours 1 Sn at 2.49 Å, 5 K at 3.15–3.43 Å
Se ×4 at 0.6680 0.1739 0.3683; neighbours 2 Sn at 2.57 Å, 4 K at 3.40–4.09 Å
Se ×4 at 0.8652 0.2147 0.5584; neighbours 1 Sn at 2.50 Å, 5 K at 3.17–3.45 Å
Se ×4 at 0.0570 0.1619 0.4884; neighbours 2 Sn at 2.59 Å, 4 K at 3.38–3.62 Å
Se ×4 at 0.4292 0.2391 0.2651; neighbours 1 Sn at 2.47 Å, 5 K at 3.22–3.72 Å
Se ×4 at 0.6795 0.0722 0.1782; neighbours 1 Sn at 2.50 Å, 6 K at 3.31–3.49 Å
Se ×4 at 0.6510 0.4073 0.2001; neighbours 1 Sn at 2.48 Å, 5 K at 3.37–3.54 Å
Se ×4 at 0.0529 0.0617 0.6927; neighbours 1 Sn at 2.49 Å, 6 K at 3.21–3.86 Å
Se ×4 at 0.5617 0.4704 0.4024; neighbours 1 Sn at 2.50 Å, 6 K at 3.28–3.59 Å
Se ×4 at 0.8616 0.2600 0.3032; neighbours 1 Sn at 2.49 Å, 5 K at 3.10–3.47 Å
Se ×4 at 0.0721 0.3897 0.6571; neighbours 1 Sn at 2.50 Å, 6 K at 3.34–4.11 Å
Se ×4 at 0.7689 0.8110 0.6215; neighbours 1 Sn at 2.50 Å, 5 K at 3.19–3.47 Å
Se ×4 at 0.8199 0.5437 0.5174; neighbours 1 Sn at 2.49 Å, 6 K at 3.23–4.08 Å
Se ×4 at 0.7007 0.8148 0.4081; neighbours 1 Sn at 2.49 Å, 7 K at 3.28–4.16 Å
Volume 490.9 Å³ per formula unit, formation energy -17.05 eV per formula unit

Y3Sb
Space group P4_2/n (No. 86), 32 atoms in the conventional cell, origin choice 2
Cell: a = 12.316 Å, c = 6.148 Å
Y ×8 at 0.6404 0.1664 0.2860; neighbours 2 Sb at 3.17–3.22 Å, 13 Y at 3.40–4.61 Å
Y ×8 at 0.4649 0.9242 0.2324; neighbours 3 Sb at 3.11–3.22 Å, 11 Y at 3.42–4.66 Å
Y ×8 at 0.7180 0.8929 0.5345; neighbours 4 Sb at 3.12–3.19 Å, 12 Y at 3.49–4.66 Å
*/

**Task**
Keep only the lines before this with "P4_2".

**Answer**
Space group P4_2/n (No. 86), 32 atoms in the conventional cell, origin choice 2